Mode of Communication

Do you have multi-format materials available, so
your financial professionals can pick the best mode
of communication on a client-specific basis?

Are You Communicating with Clients on Their Terms?

Clients increasingly demand personalized advice and service. Mass email blasts, no matter how well intentioned and beautifully designed, often fall flat, often don’t even get opened by the recipients. In order to “break through the noise”, financial professionals must communicate not only on the right topics at the right point in time, but also in the right way, using the right mode of communication.

The mode of communication matters, and is a next frontier in the personalization of wealth management advice. Research has shown that over 60% of Americans are visual learners, who enjoy and benefit from absorbing information visually, for example via well structured PowerPoint or PDF pages. For them, a picture can truly say more than a thousand words! However, other clients strongly dislike looking at PowerPoint pages, they simply want to have a conversation instead. These audio learners process information differently, for them the spoken word rules supreme. Others yet, perhaps members of the constantly-on-the-go-crowd, prefer a crisp email to start the dialogue.

Every client — and prospect! — is different, everyone has a different learning profile and communication preference. Are you and your financial professionals communicating on the right topics at the right point in time, and in the right way? Do you make multi-format materials that are client-ready and compliance pre-approved available to your client-facing professionals, so that they can pick the best mode of communication on a client-specific basis?

Bento provides materials in these formats:

Read more on our whitepaper which explores the Value of Advice Beyond Investing.

Clients value advice
Whitepaper: The Importance of Advice That Goes Beyond Investing

Explore our Enterprise Solutions:

life in #s

Life in #s

Want to proactively advise your entire book of business on upcoming age milestones that trigger distinct wealth management risks or opportunities? You can do that.

life events

Life Events

Pasted in at this point: a table of results
EAu2Sn (Fm-3m), E = Eu, Tb, Dy and Ho (computed, ±0.05 eV/atom)

| compound | a (Å) | volume per formula unit (Å³) | E–Au distance (Å) | formation energy from the elements (eV/atom) |
| --- | --- | --- | --- | --- |
| EuAu2Sn | 7.051 | 87.6 | 3.05 | -0.527 |
| TbAu2Sn | 6.926 | 83.1 | 3.00 | -0.678 |
| DyAu2Sn | 6.909 | 82.5 | 2.99 | -0.683 |
| HoAu2Sn | 6.891 | 81.8 | 2.98 | -0.681 |

QAuCd (P-62m), Q = Pr, Nd, Sm, Tb, Dy, Ho, Er and Tm

compound: PrAuCd, NdAuCd, SmAuCd, TbAuCd, DyAuCd, HoAuCd, ErAuCd, TmAuCd
a (Å): 7.758, 7.752, 7.696, 7.681, 7.688, 7.690, 7.665, 7.669
c (Å): 4.058, 4.016, 4.006, 3.896, 3.857, 3.818, 3.814, 3.788
volume per formula unit (Å³): 70.5, 69.7, 68.5, 66.3, 65.8, 65.2, 64.7, 64.3
energy of formation (eV/atom): -0.665, -0.668, -0.673, -0.674, -0.680, -0.682, -0.678, -0.671

RB12 (Fm-3m), R = Ti, Zr and Hf (±5 kJ/mol per atom)

compound  a (Å)  volume per formula unit (Å³)  R–B distance (Å)  formation energy from the elements (kJ/mol)
TiB12     7.333  98.6                          2.72              -92
ZrB12     7.377  100.4                         2.74              -267
HfB12     7.361  99.7                          2.73              -236

ZB3O6 (Pnma), Z = Gd, Tb, Dy and Ho (±3 kJ/mol per atom)

| compound | a (Å) | b (Å) | c (Å) | volume per formula unit (Å³) | Z–O distance (Å) | formation energy from the elements (kJ/mol) |
| --- | --- | --- | --- | --- | --- | --- |
| GdB3O6 | 15.968 | 7.402 | 12.266 | 90.6 | 2.29 | -2995 |
| TbB3O6 | 15.910 | 7.385 | 12.230 | 89.8 | 2.27 | -3003 |
| DyB3O6 | 15.864 | 7.376 | 12.200 | 89.2 | 2.25 | -3010 |
| HoB3O6 | 15.830 | 7.362 | 12.162 | 88.6 | 2.25 | -3014 |

* * *

DyPt2In polymorphs (calculated, ±3 kJ/mol)

A) P6_3/mmc, 79.3 Å³ per formula unit, relative energy 57.8 kJ/mol
   Dy: 6 Pt at 2.83 Å, 6 In at 3.41 Å, 8 Dy at 4.06–4.75 Å
   In: 8 Pt at 2.75–3.04 Å, 6 Dy at 3.41 Å
   Pt: 4 Pt at 2.63–3.09 Å, 4 In at 2.75–3.04 Å, 3 Dy at 2.83 Å
B) P6_3/mmc, 78.3 Å³ per formula unit, relative energy 0.0 kJ/mol
   Dy: 8 Pt at 2.97–3.01 Å, 6 In at 3.42 Å, 6 Dy at 4.52 Å
   In: 6 Pt at 2.72 Å, 6 Dy at 3.42 Å
   Pt: 3 In at 2.72 Å, 4 Pt at 2.86–3.05 Å, 4 Dy at 2.97–3.01 Å
The page goes on here.

Want to be there for your clients during major Life Events such as getting married, divorced or having a child? We've got you covered.

Children and wealth

Children Wealth

Care about the Next Generation of your client family and want to help parents instill Financial Literacy? Bento can help.

Download Samples of our client-facing content:

15 Age Points
Life in #s: Overview of 15 Age Based Milestones That Matter
Age 50 - Catch Up Contributions
Life in #s:
Age 50 - Catch-Up Contributions
Birth of A Child
Life Events:
Birth of a Child
Children & Wealth - Age 6
Children & Wealth:
Age 6

Read more of our thought leadership

Timing of Advice

How are you approaching this important dimension?

Driving CRM Adoption

Are you making the most of your CRM?

Clients value advice

Whitepaper: The Importance of Advice That Goes Beyond Investing

Life in #s: Overview of 15 Age Based Milestones That Matter

Age 50 - Catch Up Contributions
Birth of A Child
Children & Wealth - Age 6